1 /+ dub.sdl:
2     name "t7"
3     dflags "-I../source"
4     #dflags "-debug"
5     lflags "-lcares"
6     buildRequirements "allowWarnings"
7     dependency "hio" version="*"
8     dependency "nbuff" version="*"
9     debugVersions "hiossl"
10 +/
12 module tests.t7;
14 import std.experimental.logger;
15 import std.datetime;
16 import std.socket;
17 import std.format;
19 import hio.scheduler;
20 import hio.tls;
21 import hio.events;
22 import hio.loop;
24 import nbuff: Nbuff;
26 static string[] hosts = [
27     "www.reuters.com",
28     "www.bloomberg.org",
29     "www.wsj.com",
30     "stumbleupon.com",
31     "www-media.stanford.edu",
32     "www.deviantart.com",
33     "www.wiley.com",
34     "themeforest.net",
35     "mashable.com",
36     "www.trustpilot.com",
37     "www.a8.net",
38     "www.uol.com.br",
39     "www.domraider.com",
40     "us.sagepub.com",
41     "hbr.org",
42     "static-service.prweb.com",
43     "www.usgs.gov",
44     "www.archives.gov",
45     "www.usc.edu",
46     "www.usa.gov",
47     "www.istockphoto.com",
48     "www.snapchat.com",
49     "www2.gotomeeting.com",
50     "bitbucket-marketing-cdn.atlassian.com",
51     "cdn-1.wp.nginx.com",
52     "www.worldbank.org",
53     "www.mlbstatic.com"
54 ];
56 // enum host = "www.humblebundle.com";
57 enum port = 443;
58 // enum host = "";
59 // enum port = 4433;
61 void scrape(string host)
62 {
63     globalLogLevel = LogLevel.info;
64     IORequest iorq;
65     AsyncSSLSocket s;
66     ulong bytes;
67     hlEvLoop loop = getDefaultLoop();
69     void io_callback(ref IOResult r) @safe
70     {
71         bytes += r.input.length;
72         if (r.timedout || r.error)
73         {
74             infof("done, %d bytes", bytes);
75             loop.stop();
76             s.close();
77             return;
78         }
79         iorq.to_read = 16*1024;
What follows is simulation data that someone left in the article.
Relaxed crystal structure (calculated, ±0.03 eV/atom)

### Sr2MgLa2RuO8
Space group P4/mmm (No. 123), 14 atoms in the conventional cell
Cell: a = 3.845 Å, c = 12.624 Å
Sr ×2; neighbours 9 O at 2.33–2.73 Å
La ×2; neighbours 9 O at 2.50–2.75 Å
Mg ×1; neighbours 6 O at 1.92–2.15 Å
Ru ×1; neighbours 6 O at 1.92–2.08 Å
O ×2; neighbours 1 Ru at 2.08 Å, 1 La at 2.50 Å, 4 Sr at 2.73 Å
O ×2; neighbours 1 Mg at 2.15 Å, 1 Sr at 2.33 Å, 4 La at 2.75 Å
O ×2; neighbours 2 Ru at 1.92 Å, 4 Sr at 2.65 Å
O ×2; neighbours 2 Mg at 1.92 Å, 4 La at 2.59 Å
Volume 186.6 Å³ per formula unit, formation energy -2.902 eV/atom
Same arrangement of atoms: Sr2CuPr2MnO8

* * *

# Crystal structure (computed, ±0.05 eV/atom)

### TbPdIn
Space group P-62m (No. 189), 9 atoms in the conventional cell
Cell: a = 7.609 Å, c = 3.810 Å
Tb ×3 at 0.0000 0.5915 0.0000
In ×3 at 0.2581 0.0000 0.5000
Pd ×2 at 0.6667 0.3333 0.5000
Pd ×1 at 0.0000 0.0000 0.0000
Volume 63.7 Å³ per formula unit, formation energy −0.934 eV/atom
80         iorq.output = Nbuff();
81         s.io(loop, iorq, 5.seconds);
82     }
83     void connected(AppEvent ev) @safe
84     {
85         infof("connected result: %s", ev);
86         if ( ev != AppEvent.OUT)
87         {
88             info("=== Failed to connect ===");
89             loop.stop();
90             s.close();
91             return;
92         }
93         infof("=== CONNECTED to %s ===", host);
94         iorq.callback = &io_callback;
95         iorq.to_read = 1024;
96         iorq.output = Nbuff("GET / HTTP/1.1\nConnection: close\n");
97         iorq.output.append("Host: %s\n".format(host));
98         iorq.output.append("\n");
99         s.io(loop, iorq, 5.seconds);
100     }
101     InternetAddress addr;
102     try
103     {
104         addr = new InternetAddress(host, port);
105     }
106     catch(std.socket.AddressException e)
107     {
108         infof("socket exception %s", e);
109         return;
110     }
111     s = new AsyncSSLSocket();
112     s.open();
-- a data listing --
=====
Relaxed crystal structures (computed, ±5 kJ/mol per atom)

CaMg6Hf
Space group P-6m2 (No. 187), 8 atoms in the conventional cell
Cell: a = 6.520 Å, c = 5.128 Å
Ca ×1 at 0.0000 0.0000 0.5000
Hf ×1 at 0.3333 0.6667 0.0000
Mg ×3 at 0.0100 0.5050 0.5000
Mg ×3 at 0.3464 0.1732 0.0000
Volume 188.8 Å³ per formula unit, formation energy 56 kJ/mol
Same arrangement of atoms: CaMg6Zr, NaMg6W

ErAu3Al7
Space group R-3c (No. 167), 66 atoms in the conventional cell
Cell: a = 7.975 Å, c = 20.885 Å
Er ×6 at 0.6667 0.3333 0.8333
Al ×36 at 0.8734 0.3435 0.6961
Al ×6 at 0.0000 0.0000 0.7500
Au ×18 at 0.3333 0.9923 0.9167
Volume 191.7 Å³ per formula unit, formation energy -565 kJ/mol
Same arrangement of atoms: TmAu3Al7, GdAu3Al7, TbAu3Al7, SmAu3Al7

CdBrO
Space group P2_1/c (No. 14), 12 atoms in the conventional cell
Cell: a = 5.218 Å, b = 7.628 Å, c = 6.525 Å, β = 114.65 °
Cd ×4 at 0.9558 0.8616 0.1730
Br ×4 at 0.3764 0.6140 0.2358
O ×4 at 0.8600 0.6228 0.2994
Volume 59.0 Å³ per formula unit, formation energy -175 kJ/mol
=====
-- end --
113     s.set_host(host);
114     s.connect(addr, loop, &connected, 1.seconds);
115     loop.run(10.seconds);
116     s.close();
117 }
118 void main()
119 {
120     foreach (host; hosts)
121     {
122         scrape(host);
123     }
124 }